**Given**
'''
## Calculated geometry (gas phase, Å, at the energy minimum)

### CCOCC(C)(C)N1CN(C(=O)O)[C@H](C#N)C[C@H]1C(N)=O, C13H22N4O4

Rotational constants (GHz): 0.443, 0.240, 0.196

43
CCOCC(C)(C)N1CN(C(=O)O)[C@H](C#N)C[C@H]1C(N)=O C13H22N4O4
C -0.571 -0.140 1.022
C 1.786 0.051 0.040
H 2.538 -0.531 -1.917
O -1.331 -3.337 -1.720
O 0.588 -4.464 -1.345
C 2.575 -0.883 -0.886
O 3.494 1.713 -0.112
H 0.452 1.535 1.974
H -2.350 0.121 -0.203
N 1.364 2.385 -0.529
H -3.251 2.219 -0.808
C 0.053 0.556 2.229
C -2.190 4.076 -0.528
N 2.284 -3.244 1.600
H -0.718 0.693 2.986
C -0.008 -0.898 -1.274
N 0.608 -2.232 -1.249
H 3.617 -0.884 -0.579
H 1.660 3.340 -0.614
O -1.505 1.943 0.251
H 2.078 -0.201 1.060
C -0.148 -3.335 -1.459
H -3.267 2.818 0.857
C -0.993 -1.555 1.429
H -1.581 4.565 0.231
C -2.650 2.723 -0.043
C 2.156 -2.853 0.520
H 0.305 -0.390 -2.188
H -3.048 4.711 -0.744
C 2.301 1.475 -0.199
C 2.005 -2.299 -0.843
H -0.128 -2.140 1.736
H -1.503 -2.078 0.619
C -1.836 0.624 0.625
H -1.601 3.974 -1.437
H -2.525 0.636 1.478
H -1.679 -1.504 2.275
H 2.557 -2.951 -1.519
H -1.079 -1.055 -1.332
H 0.382 2.157 -0.446
H -0.027 -5.189 -1.495
H 0.841 -0.049 2.675
N 0.346 -0.105 -0.137

### CCOCC(C)(C)c1oc(C#N)c2cc(O)cc(O)c12, C15H17NO4

Rotational constants (GHz): 0.417, 0.287, 0.197

37
CCOCC(C)(C)c1oc(C#N)c2cc(O)cc(O)c12 C15H17NO4
C -0.577 1.824 2.637
C 0.882 1.924 0.677
H 1.531 2.623 -1.747
H 2.515 0.509 -2.656
H 1.517 2.582 1.282
C 0.146 0.955 1.602
H -2.618 -4.309 -2.652
H 1.635 -0.659 1.687
C 3.138 1.232 -2.134
C -2.949 -0.377 0.341
C -1.498 -3.081 -1.728
H -3.563 -2.602 -1.401
C 0.226 -1.692 -0.708
O 1.685 1.222 -0.249
N -5.501 -0.130 0.504
H -1.163 1.208 3.315
H -1.248 2.542 2.170
H 0.598 -0.525 3.104
O 1.537 -1.421 -0.546
C 1.131 0.045 2.343
H 2.926 2.807 -0.671
C -0.131 -2.747 -1.493
H 1.647 -0.464 -0.390
H 3.904 0.692 -1.582
H 0.155 2.543 0.139
O -2.149 0.462 1.055
H 0.165 2.367 3.221
H 0.636 -3.333 -1.976
O -1.677 -4.161 -2.534
H 3.625 1.867 -2.872
C -4.345 -0.222 0.448
C -0.856 0.136 0.824
C 2.307 2.077 -1.201
C -2.528 -2.357 -1.206
C -0.812 -0.922 -0.072
C -2.180 -1.268 -0.368
H 1.886 0.655 2.840
'''

**Exercise**
Count the lines before this that hold "minimum"?

**Solution**
1

3 Cases, 3 Insects, 3 Pops. (ENGLISH)

These are 3 Histories of 3 Cases of 3 Insects, they are all friends, and they all got a little... popped out in the end of everything, but, lets check out what happened with them, but before anything: Warning, this history has: -Water Inflations -Air Inflations -Blueberry Inflations -Growth -Popping -Insects The history can be considered Canon, afterall, it only has these characters, so without any delays, lets check out the 3 Cases that happened with them First Case - Beye the Bee Beye is an Bee, he is neutral with his friends, being like the sort of "leader" when they are all together, Beye is the most calm one, but very curious, and y'all already must have guessed what could possibly have happened in this case. It all starts when Beye was walking in an field normally, but then he saw something... weird on the ground, it was like the flowers he normally would encounter, but this one was rather different, it was very Blue, like a Blueberry, and because of his curiosity, he decided to eat the flower, it tasted rather delicious, and kinda relaxing of eating, but out of nowhere he felt weird, like something uncommon wasn't supposed to happen, his body had quickly started to turn into a dark blue tone, like a Blueberry, he felt a bit uneasy, till something blue got out of his mouth, tasting like... blueberry? And outta nowhere, his belly started to grow really quickly, and Beye was desperate and couldn't do anything already, he couldn't fly because of how heavy he was getting, he also couldn't run because he was getting slower and slower, to the point of not being able to walk, and because his body was getting so big that his members were sinking, making it impossible to grab anything or walk, his head was also starting to sink, and already only half of it was visible. His body grew more and more and he was stuck in place because of his body. And outta nowhere Beye started to float, he was very surprised and desperate, he didn't imagine this was gonna happen. He was floating a lot and he could see everything around and down him, and he was also starting to quickly see the sky, the Blueberry juice was starting to drool off his mouth, and his belly started to hurt... a lot. Beye was thinking about the worse that could happen, and the thought that he was going to burst was already his predictment of what was gonna happen. And so, after some minutes completely standing still... he quickly bursted. Lots of Blue liquids were leaking out of him, making all his pieces fly through the sky, slowly descending to the ground... This marks the end of the first case, which was Beye completely bursting because of the Blueberry Flower. Second Case - Raxana the Spider Raxana is a little bit shy and innocentish Spider, and also very happy in some moments. He likes popping himself and completely hides that fact from his friends, so what happened in this case must be already obvious now. Raxana was at his house, alone, when suddenly he decided to fill himself, although, he only does it till his own limit hits, BUT he decided that this time he was going to break his own limit, and burst himself in process, possibly it will be something really... really... satisfactory, right? He proceeds to grab some Helium he had hidden so nobody would ever suspect the existance of something like it. He proceeded to insert the Helium in his back, where he shoots his net, and then he opened the Helium lever, and then it started to fill, and then fill more, and then fill even more, as time passes, he was getting bigger and bigger, his face was reddish and the only thing he could say was "a-ah~". The place he was in was getting tighter, and almost no space was left for him. That was when he tried to get out of the place, because he was full of air, he was able to slowly float to his living room's ceiling. The rest of Raxana's body was starting to sink, his back was floating and somehow making an loudish noise, that some of his neightbours heard and suspected, they then went to check what was happening, when they were close, they saw Raxana's house's windows closed, and nobody had a single clue on what was happening inside the house. Everything got quiet, the neightbours didn't know what was happening, and then... for a minute... BOOM. An weird noise like an balloon burst was heard, the noise was so loud that all the houses around heard the noise, the neightbours went quickly to call the Police and the Ambulance to check exactly what happened. Raxana on other side, was very pleased for conquering its own wish of exploding its back, and he was down to the ground, with an comfortable feeling, but also happened to pass out. Its unknown what happened after. Third Case - Fornam the Ant Fornam is an really shy and red Ant, he is not shy in the "getting scared" part, but shy because of other things, like his likings for Inflation. He doesnt know what to do about it, but he gets really comfortable when he does Inflation. Well, for some reason he was feeling like growing his belly, and then, he decided to get an water tube to start filling his belly, but he couldn't find one, and after lots of searching, he found an long hallway, he then decided to enter it. The hallway had nothing, he imagined if it would have something like some people passing by or even trash in the ground, but no, it was 100% clean and with nobody around. While he was walking through the hallway, he found an really small hole, and, for some reason, he decided to check what it was, that was when something quickly reached his mouth, and it was an small tube that rapidly connected with his mouth, and water was exiting out of it, that made his belly grow really quickly, like the tube wanted an victim to "grow and blow", and the victim was Fornam. The pace of Fornam's belly's Growth started getting slower, and Fornam was even more red, but he was loving what was happening. He kept growing more and more, he noticed that the water was really clean, which indicates this is a really good water source, but he also noticed that he was at his limit. Fornam was sweating, and feeling like stopping it, but when he tried removing the tube, it was way too strong, like it was stuck and couldnt be unstuck, after that, he was unable to move his arms, but not because they were sinking, but because of what he was feeling, it was an really freezing feeling that paralized him, making him unable to move. After some minutes, he was being filled in with more and more water, his belly growing to the point where no more space was left, and then... in an matter of minutes... BOOM, his belly exploded. A giant stream of water was about to get out. Now... Imagine that time started to slow down, in such slowness the water became an mini tsunami, absorbing the pieces and the body of Fornam, Now imagine that the time is back to normal, the mini tsunami just went all out, and everything went to the hallway's exit, making the body be on the sidewalk, the water had stopped, and then someone that was passing by noticed an body on the sidewalk, called the Ambulance right away to save the body, and then the Case stops there. Its weird to imagine something like this would happen, and that Fornam was completely neutral about it, and he wasn't desperate, same with Raxana. And for now, the cases end here, and we will never know what happened nex- someone whispers to the creator's ear wait, what? hm.....Ah? There was an update about what happened? Really? Alright, both 3 got new cases after their tragedies, so, lets check what happened with them Beye Epilogue After bursting, nobody discovered his body, until the Blueberry juice started to gather his body (?), and all of its pieces, making him rapidly come back to normal, and after some seconds his color was going back to the original tone, and he woke up, confused on how his body came back, he feelt something, and then proceeded to spit the Blue flower he had eaten before, he felt something weird with it, and started questioning how he came back to normal after the burst, and also asked himself how he was not in an hospital. He then decided going somewhere and forget these things that happened with him Raxana Epilogue When the Ambulance and the Police had arrived, they invaded Raxana's house, and noticed that the entire living room was messed up and many parts of Raxana's back were around on; the walls, the objects, everything. So they decided getting all the pieces to recover Raxana and quickly know what happened to him. After some minutes, they already had an idea of what happened, and then they took Raxana's body and placed it in the hospital, and after some minutes, they were able to recover Raxana's back, thus reviving Raxana. Raxana woke up, he was confused and had no idea of what happened, thats when he noticed he was in the hospital. After some more minutes recovering of the burst itself, Raxana finally got out of the hospital, with someone that also had bursted before Fornam Epilogue The Ambulance had arrived, they went to check Fornam's body and, unlike Raxana, his pieces were almost all together. Fornam's body is taken to the Hospital, everything is put back in, and after some hours, he recovered himself, he woke up very surprised and asked himself where he was, thats when he noticed he was in the Hospital and that his body was back to normal, Fornam was satisfied but was also blushing a little bit of red, then after some minutes recovering more from the incident, he gets out, with someone, which was his friend Raxana, they both got surprised when they got out together, and a bit embarassed too, and, without knowing how to react, they decided to just say goodbye and get out of that place, without knowing what will happen in the future. And... thats the End, the 3 got well in the end and they all recovered themselves of what happened after they bursted themselves, they commented about it and even published in the internet about it. Fornam and Beye got to know what happened with Raxana, Raxana was really surprised because his secret was revealed, and got really red with the embarassment feeling, but even so, Beye and Fornam hugged him, and told him to not worry about it, and that he can tell them about it, because they would be friends eitherway. Raxana gets happy, and hugs them back -End Well, thats another history that i created, i hope you all like it! Eitherway, its been long since i haven't made an history, so yeah, i did another one. I also decided to make these characters (like Beye, Fornam, Raxana and even Rizz) only for the histories, but they wont be like the characters that i already have created (Like the ones with an Ref Sheet), they will be like... "secondary", or only for the histories, and will probably appear again, eitherway, thats all, and well, give your opinion about what you thought of the History!

Original By HenriquePQSim On FurAffinity, Translations By Cool Ant Studios. 1995-1998 HenriquePQSim And Cool Ant Studios.